**Given**
/*
EuGa2Ge4 polymorphs (calculated, machine-learned potential, ±7 meV/atom)

A) Cmcm, 152.1 Å³ per formula unit, energy above the lowest 20 meV/atom
   Eu: 10 Ge at 3.34–3.53 Å, 6 Ga at 3.36–3.87 Å, 2 Eu at 4.16 Å
   Ga: 2 Ga at 2.42 Å, 2 Ge at 2.48–2.51 Å, 3 Eu at 3.36–3.87 Å
   Ge: 3 Ge at 2.51 Å, 1 Ga at 2.51 Å, 2 Eu at 3.48 Å
   Ge: 3 Ge at 2.45–2.51 Å, 1 Ga at 2.48 Å, 3 Eu at 3.34–3.53 Å
B) Cmcm, 153.1 Å³ per formula unit, energy above the lowest 19 meV/atom
   Eu: 10 Ge at 3.33–3.42 Å, 6 Ga at 3.66–3.99 Å, 2 Eu at 4.16 Å
   Ga: 3 Ge at 2.45–2.50 Å, 1 Ga at 2.48 Å, 3 Eu at 3.66–3.99 Å
   Ge: 1 Ga at 2.50 Å, 3 Ge at 2.52 Å, 2 Eu at 3.33 Å
   Ge: 2 Ga at 2.45 Å, 2 Ge at 2.48–2.52 Å, 3 Eu at 3.39–3.42 Å
C) Cmcm, 152.9 Å³ per formula unit, energy above the lowest 0 meV/atom
   Eu: 6 Ga at 3.32–3.44 Å, 8 Ge at 3.36–3.61 Å, 2 Eu at 4.13 Å
   Ga: 3 Ge at 2.47–2.51 Å, 1 Ga at 2.47 Å, 3 Eu at 3.32–3.44 Å
   Ge: 3 Ge at 2.48–2.51 Å, 1 Ga at 2.51 Å, 2 Eu at 3.36 Å
   Ge: 2 Ga at 2.47 Å, 2 Ge at 2.48 Å, 2 Eu at 3.61 Å

* * *

EuI2 polymorphs (±1.9 kJ/mol)

A) P2_1/c, 120.3 Å³ per formula unit, relative energy 1.9 kJ/mol; a = 7.596 Å, b = 8.177 Å, c = 7.834 Å, β = 98.6 °
   Eu (0.287, 0.054, 0.192): 7 I at 3.24–3.37 Å
   I (0.577, 0.229, 0.505): 4 Eu at 3.32–3.37 Å
   I (0.098, 0.107, 0.783): 3 Eu at 3.24–3.34 Å
B) Pnma, 122.6 Å³ per formula unit, relative energy 0.0 kJ/mol; a = 12.158 Å, b = 4.848 Å, c = 8.318 Å
   Eu (0.328, 0.750, 0.371): 7 I at 3.26–3.39 Å
   I (0.393, 0.250, 0.627): 4 Eu at 3.33–3.39 Å
   I (0.381, 0.250, 0.120): 3 Eu at 3.26–3.28 Å
C) Pbca, 119.5 Å³ per formula unit, relative energy 2.0 kJ/mol; a = 7.798 Å, b = 15.042 Å, c = 8.147 Å
   Eu (0.224, 0.891, 0.448): 7 I at 3.24–3.37 Å
   I (0.662, 0.298, 0.396): 3 Eu at 3.24–3.34 Å
   I (0.994, 0.036, 0.231): 4 Eu at 3.31–3.37 Å

* * *

EuInO3 polymorphs (±7 meV/atom)

a) Pnma, 65.3 Å³ per formula unit, energy above the lowest 23 meV/atom
   Eu: 8 O at 2.27–2.91 Å
   In: 6 O at 2.14–2.17 Å
   O: 2 In at 2.14–2.15 Å, 3 Eu at 2.29–2.91 Å
   O: 2 In at 2.17 Å, 2 Eu at 2.27–2.35 Å
b) Amm2, 83.5 Å³ per formula unit, energy above the lowest 130 meV/atom
   Eu: 6 O at 2.29–2.37 Å
   In: 5 O at 2.02–2.17 Å
   O: 2 In at 2.14 Å, 2 Eu at 2.30 Å
   O: 1 In at 2.02 Å, 2 Eu at 2.29 Å
   O: 2 In at 2.17 Å, 2 Eu at 2.37 Å
c) P6_3cm, 71.4 Å³ per formula unit, energy above the lowest 0 meV/atom
   Eu: 7 O at 2.34–2.61 Å
   Eu: 7 O at 2.31–2.49 Å
   In: 5 O at 2.08–2.14 Å
   O: 1 In at 2.09 Å, 3 Eu at 2.31–2.34 Å
   O: 1 In at 2.08 Å, 3 Eu at 2.35–2.40 Å
   O: 3 In at 2.14 Å, 1 Eu at 2.49 Å
   O: 3 In at 2.13 Å, 1 Eu at 2.61 Å

* * *

Relaxed crystal structures (calculated, machine-learned potential, ±5 kJ/mol per atom)

Rb2InAuF6
Space group Fm-3m (No. 225), 40 atoms in the conventional cell
Cell: a = 8.960 Å
Rb ×8 at 0.2500 0.7500 0.2500; neighbours 12 F at 3.17 Å
In ×4 at 0.5000 0.0000 0.5000; neighbours 6 F at 2.05 Å
Au ×4 at 0.5000 0.5000 0.5000
F ×24 at 0.2290 0.0000 0.0000; neighbours 1 In at 2.05 Å, 4 Rb at 3.17 Å
Volume 179.8 Å³ per formula unit, formation energy -2257 kJ/mol

Mg14YSi
Space group P-6m2 (No. 187), 16 atoms in the conventional cell
Cell: a = 6.400 Å, c = 10.185 Å
Y ×1 at 0.0000 0.0000 0.0000; neighbours 12 Mg at 3.20–3.23 Å
Mg ×3 at 0.0133 0.5066 0.0000; neighbours 10 Mg at 3.07–3.33 Å, 2 Y at 3.20 Å
Mg ×3 at 0.9907 0.4954 0.5000; neighbours 10 Mg at 3.07–3.29 Å
Mg ×6 at 0.1624 0.8376 0.2631; neighbours 1 Si at 3.01 Å, 10 Mg at 3.07–3.28 Å, 1 Y at 3.23 Å
*/

**Exercise**
Copy the lines before this from the one with "7.834 Å," on.

**Solution**
A) P2_1/c, 120.3 Å³ per formula unit, relative energy 1.9 kJ/mol; a = 7.596 Å, b = 8.177 Å, c = 7.834 Å, β = 98.6 °
   Eu (0.287, 0.054, 0.192): 7 I at 3.24–3.37 Å
   I (0.577, 0.229, 0.505): 4 Eu at 3.32–3.37 Å
   I (0.098, 0.107, 0.783): 3 Eu at 3.24–3.34 Å
B) Pnma, 122.6 Å³ per formula unit, relative energy 0.0 kJ/mol; a = 12.158 Å, b = 4.848 Å, c = 8.318 Å
   Eu (0.328, 0.750, 0.371): 7 I at 3.26–3.39 Å
   I (0.393, 0.250, 0.627): 4 Eu at 3.33–3.39 Å
   I (0.381, 0.250, 0.120): 3 Eu at 3.26–3.28 Å
C) Pbca, 119.5 Å³ per formula unit, relative energy 2.0 kJ/mol; a = 7.798 Å, b = 15.042 Å, c = 8.147 Å
   Eu (0.224, 0.891, 0.448): 7 I at 3.24–3.37 Å
   I (0.662, 0.298, 0.396): 3 Eu at 3.24–3.34 Å
   I (0.994, 0.036, 0.231): 4 Eu at 3.31–3.37 Å

* * *

EuInO3 polymorphs (±7 meV/atom)

a) Pnma, 65.3 Å³ per formula unit, energy above the lowest 23 meV/atom
   Eu: 8 O at 2.27–2.91 Å
   In: 6 O at 2.14–2.17 Å
   O: 2 In at 2.14–2.15 Å, 3 Eu at 2.29–2.91 Å
   O: 2 In at 2.17 Å, 2 Eu at 2.27–2.35 Å
b) Amm2, 83.5 Å³ per formula unit, energy above the lowest 130 meV/atom
   Eu: 6 O at 2.29–2.37 Å
   In: 5 O at 2.02–2.17 Å
   O: 2 In at 2.14 Å, 2 Eu at 2.30 Å
   O: 1 In at 2.02 Å, 2 Eu at 2.29 Å
   O: 2 In at 2.17 Å, 2 Eu at 2.37 Å
c) P6_3cm, 71.4 Å³ per formula unit, energy above the lowest 0 meV/atom
   Eu: 7 O at 2.34–2.61 Å
   Eu: 7 O at 2.31–2.49 Å
   In: 5 O at 2.08–2.14 Å
   O: 1 In at 2.09 Å, 3 Eu at 2.31–2.34 Å
   O: 1 In at 2.08 Å, 3 Eu at 2.35–2.40 Å
   O: 3 In at 2.14 Å, 1 Eu at 2.49 Å
   O: 3 In at 2.13 Å, 1 Eu at 2.61 Å

* * *

Relaxed crystal structures (calculated, machine-learned potential, ±5 kJ/mol per atom)

Rb2InAuF6
Space group Fm-3m (No. 225), 40 atoms in the conventional cell
Cell: a = 8.960 Å
Rb ×8 at 0.2500 0.7500 0.2500; neighbours 12 F at 3.17 Å
In ×4 at 0.5000 0.0000 0.5000; neighbours 6 F at 2.05 Å
Au ×4 at 0.5000 0.5000 0.5000
F ×24 at 0.2290 0.0000 0.0000; neighbours 1 In at 2.05 Å, 4 Rb at 3.17 Å
Volume 179.8 Å³ per formula unit, formation energy -2257 kJ/mol

Mg14YSi
Space group P-6m2 (No. 187), 16 atoms in the conventional cell
Cell: a = 6.400 Å, c = 10.185 Å
Y ×1 at 0.0000 0.0000 0.0000; neighbours 12 Mg at 3.20–3.23 Å
Mg ×3 at 0.0133 0.5066 0.0000; neighbours 10 Mg at 3.07–3.33 Å, 2 Y at 3.20 Å
Mg ×3 at 0.9907 0.4954 0.5000; neighbours 10 Mg at 3.07–3.29 Å
Mg ×6 at 0.1624 0.8376 0.2631; neighbours 1 Si at 3.01 Å, 10 Mg at 3.07–3.28 Å, 1 Y at 3.23 Å